Mission 10 (Rewrite)

Começar do início

Dante looks at the demons before he throws his sword to get some damage on the demon before the demon is dead quick.  Dante brings his sword back before we notice the last demon was coming towards us, "Let me have this." I said to Dante.  Dante looks at me before he lets me have the last demon, "He's all yours." Dante says to me.  I pulled out my guns before I started firing my guns at the demon's weaknesses till the demon was dead.  The gates were lifted up.

Dante's POV

(Y/n) looked at me before we started walking towards the doors, but once I opened the doors.  I felt (Y/n) pulled me out of the way when I opened the doors because it was those same annoying demons again that kept throwing blue lights daggers at us.  (Y/n) just pulls out her guns before she starts firing her guns at the demons before I used my sword to get some good hits on the demons and we were able to kill them before we were running back to the other doors, we opened the doors to see that it was the same room that we had to solve the puzzle earlier.

We were running before we were in another room that has the big ass spider-demons.  (Y/n) grabs my hand real tight before I squeeze her hand back, but before we could leave those spider-demons came and tried to kill us, "Dammit!" (Y/n) yells out in a pissed off tone.  Me and (Y/n) let our hands go before we started fighting the spider-demons again, we were fighting them til one of the spider-demons tried to web (Y/n) again.  I was running towards her in my demon form before I tackled her on the floor quick, "You okay?" I ask (Y/n) in a concern tone in my voice.  (Y/n) looks at me before she tells me, "Yeah, thanks for the save." (Y/n) said to me.  I looked at (Y/n) before I nod my head at her before I started to get off of her before I got out of my demon form before I helped (Y/n) back up to her feet.

The spider-demons were closing in on us before (Y/n) got out of the way before she fired her gun at the spider-demons.  We were able to kill them quickly, "Finally. I never thought, we will get rid of them." (Y/n) said to herself.  I just chuckled at her before we left the room and we made it back to the bridge, we were walking for a bit before I stopped and I started to played around with the blue ball in my hand before I used my leg to kicked up as a soccer ball before doing some amazing tricks on it.  The blue ball was coming down, but I jumped up and kicked the blue ball and I was able to make it through something, "Goal!" (Y/n) yells out to me with a smirk on her face.  I just chuckled at her before we felt the bridge start to move.

(Y/n) was impressed by my skills and she started to smile at me before she grabbed my hand and started to get close to each other before we kissed on the lips before we went forward.  We pulled away from each other before we started walking on the bridge to go another way.  We were near the door and we opened the door and we saw the same man that was with my brother.  (Y/n) looks at the dead guy before she mutters out, "Oh man... I can't believe your brother could be this cold to someone." (Y/n) mutters out to me.  I looked at (Y/n) before telling her, "Vergil will do anything if it comes to power, no matter what." I said to (Y/n).

(Y/n) just sighs at this before we start walking closer to the man's body, but as we get a little closer to the man's body.  I had a feeling that someone was behind us, so I pulled (Y/n) out of the way before pulling her closer to my chest.  I turned around to see the woman that I called her Lady.  Lady was pointing her gun at me before I started talking to her, "Well that was quick." I said to Lady.  Lady ignored me and she started walking past us, while she was still pointing her gun at me and (Y/n).  Lady was walking a little closer to the man's dead body before she ask us, "That man... did you two kill him?" Lady asks us.  (Y/n) looks at Lady, but before she could say anything to her, I grabbed (Y/n)'s hand to make sure that she didn't say anything to her.

I looked at Lady before telling her, "So what if I did?" I ask Lady with a cocky tone in my voice.  Lady tries to shoot me again, but I moved my head out of the way before I moved (Y/n) to be behind.  Lady kept trying to shoot me, but I always dodged her bullets, I noticed Lady was going to shoot (Y/n), "No!" I yelled out to Lady.  Lady was close to shooting (Y/n), but I pulled out my guns and we started having a gun battle while we were trying to block each other from getting shot, "Enough!" (Y/n) yells out to us.  Lady didn't like her answer, "Shut up!" Lady yells out to (Y/n).

(Y/n) looks at Lady, but before she could say anything to her.  I'll just tell her, "Don't. I don't need you to get hurt." I said to (Y/n).  (Y/n) looks at me before she nods her head at me.  Lady was talking to us, "He was obsessed with becoming the Devil. So much he killed his own wife." Lady said to us in a pissed off tone.  Me and Lady kept shooting at each other, but we moved each other's arms to make sure that none of us got shot, "For that he butchered innocent people too. He's the most vile kind of creature." Lady said to us.  Lady was coming closed to me before I picked her up and spin her around before letting her go, but Lady was shooting her guns at me, but I just spin around in the air to dodge her bullets.

Once me and Lady were on the floor again.  I looked at my red trench coat to see that it has bullet holes in them.  Lady gets up and starts running towards me with her firing her guns at me before I jump up and fire my guns back at her.  Once we were on the floor, we pointed our guns to each other before Lady got up slowly, "To top it off, that filthy scum is my father." Lady said to me in a pissed off tone in her voice.  I looked at Lady before telling her, "Well, we have something in common. I have a dysfunctional family too."I said to Lady with a little smirk on my face.

Lady points her gun at me before I noticed (Y/n) was walking towards me, but she stopped when Lady was looking at her with a glare on her face, "And what would you know about family?! You're a demon! This is my father... my family! This was all supposed to end by my hand!" Lady yells out to us.  (Y/n) looks at Lady before telling her, "I know what it feels like to lose a family. I lost my family from a car crash. Turns out it was a drunk driver that killed my parents, but somehow I am still alive. Sometimes, I wonder, why the hell am I still alive!?" (Y/n) yells out to Lady.  (Y/n) looks at Lady, but this time (Y/n) had tears in her eyes, "The people let the drunk driver go! My parents death was all for nothing and I am so pissed that I couldn't see them anymore! They are gone and dead, so you don't talk about how it feels to lose a family!" (Y/n) yells out to Lady in angry tone in her voice.

(Y/n) was not done talking to Lady, "You don't talk about him as well! He may be a demon, but at least this demon has a heart! And the heart comes from a loving family! He has a family too! So do me a favor! CAN YOU AT LEAST SHUT THE FUCK UP!" (Y/n) yells out all of her rage but of course tears were coming down off of her eyes.  Lady looks at (Y/n) with a pissed off look on her face, but before she was going to shoot me.  I noticed (Y/n) was giving Lady a death look on her face before Lady lowers her gun down away from me.  Lady looks back at her dead father, before it gets a little quiet, "Aren't ya gonna shoot?" I ask Lady.

Lady was quiet before I told her, "Well that's a switch." I said to Lady.  Lady doesn't look at us before she tells us, "Just go. I don't care anymore." Lady said to us. (Y/n) looks at Lady before telling her, "Thank you." (Y/n) mutters out to Lady.  I'll move my arm around (Y/n)'s shoulder before whispering her in her ear, "Come on." I whisper to her ear.  (Y/n) looks at me before she nods her head at me.  Me and (Y/n) started walking away from Lady before I muttered out,"Family, huh?" I ask myself.  (Y/n) lays her head down on my shoulder before I feel tears that were coming down off of her face before she moved her head off of my shoulder before I grabbed her hand and held her hand tight.

Jackpot baby: Devil May Cry 3 (Dante x reader)  Book 1: RewriteOnde histórias criam vida. Descubra agora

[Task]
Write out the line below that has "C=CCC=COCB([O])O".

[Data]
____________
**Electron affinities of radicals (calculated, gas phase, 298.15 K, ±2 kJ/mol)**

{"radical": "C=CCC=COCB([O])O", "anion": "C=CCC=COCB([O-])O", "electron_affinity_kj_per_mol": 317}
{"radical": "C=CCC=CO[CH]C#N", "anion": "C=CCC=CO[CH-]C#N", "electron_affinity_kj_per_mol": 157}
____________

[Answer]
{"radical": "C=CCC=COCB([O])O", "anion": "C=CCC=COCB([O-])O", "electron_affinity_kj_per_mol": 317}